Input.
Relaxed crystal structure (computed, ±5 kJ/mol per atom)

Co5PrH4
Space group Cmm2 (No. 35), 20 atoms in the conventional cell
Cell: a = 5.319 Å, b = 8.734 Å, c = 4.094 Å
Pr ×2 at 0.5000 0.0000 0.5047
Co ×4 at 0.5000 0.3624 0.5307
Co ×4 at 0.7500 0.2500 0.0184
Co ×2 at 0.0000 0.0000 0.0248
H ×4 at 0.5000 0.1390 0.9998
H ×4 at 0.7500 0.2500 0.4366
Volume 95.1 Å³ per formula unit, formation energy -104 kJ/mol


Relaxed crystal structures (±0.05 eV/atom)

Nb10Ge6C
Space group P-31m (No. 162), 17 atoms in the conventional cell
Cell: a = 7.649 Å, c = 5.283 Å
Nb ×6 at 0.0000 0.7613 0.2567; neighbours 1 C at 2.23 Å, 5 Ge at 2.66–2.91 Å, 10 Nb at 3.15–3.27 Å
Nb ×2 at 0.3333 0.6667 0.0000; neighbours 8 Nb at 2.64–3.27 Å, 6 Ge at 2.67 Å
Nb ×2 at 0.6667 0.3333 0.5000; neighbours 8 Nb at 2.64–3.24 Å, 6 Ge at 2.70 Å
Ge ×6 at 0.0000 0.3983 0.2440; neighbours 9 Nb at 2.66–2.91 Å
C ×1 at 0.0000 0.0000 0.5000; neighbours 6 Nb at 2.23 Å
Volume 267.7 Å³ per formula unit, formation energy -0.647 eV/atom

Cs2UP2O10
Space group P2_1/c (No. 14), 30 atoms in the conventional cell
Cell: a = 5.655 Å, b = 9.337 Å, c = 9.973 Å, β = 97.01 °
Cs ×4 at 0.4571 0.6638 0.6277; neighbours 13 O at 3.09–3.91 Å
U ×2 at 0.0000 0.5000 0.0000; neighbours 6 O at 1.79–2.31 Å
P ×4 at 0.9843 0.6748 0.3156; neighbours 4 O at 1.53 Å
O ×4 at 0.9586 0.6729 0.1613; neighbours 1 P at 1.53 Å, 1 U at 2.31 Å, 2 Cs at 3.20–3.26 Å
O ×4 at 0.1073 0.6866 0.8683; neighbours 1 P at 1.53 Å, 1 U at 2.31 Å, 2 Cs at 3.30–3.36 Å
O ×4 at 0.8832 0.4582 0.6231; neighbours 1 P at 1.54 Å, 3 Cs at 3.09–3.77 Å
O ×4 at 0.7474 0.6469 0.3705; neighbours 1 P at 1.53 Å, 3 Cs at 3.12–3.27 Å
O ×4 at 0.6992 0.5219 0.9247; neighbours 1 U at 1.79 Å, 3 Cs at 3.38–3.91 Å
Volume 261.3 Å³ per formula unit, formation energy -2.455 eV/atom

KV5S8
Space group C2/m (No. 12), 28 atoms in the conventional cell
Cell: a = 17.339 Å, b = 3.274 Å, c = 8.462 Å, β = 104.14 °
K ×2 at 0.0000 0.5000 0.0000; neighbours 10 S at 3.15–3.28 Å
V ×2 at 0.0000 0.0000 0.5000; neighbours 6 S at 2.38–2.40 Å
V ×4 at 0.6478 0.0000 0.4908; neighbours 6 S at 2.27–2.56 Å
V ×4 at 0.7103 0.0000 0.8573; neighbours 6 S at 2.28–2.50 Å
S ×4 at 0.9261 0.5000 0.3221; neighbours 4 V at 2.27–2.48 Å, 1 K at 3.28 Å
S ×4 at 0.9159 0.0000 0.6868; neighbours 3 V at 2.31–2.40 Å, 2 K at 3.15 Å
S ×4 at 0.8404 0.0000 0.9981; neighbours 3 V at 2.28–2.34 Å, 2 K at 3.21 Å
S ×4 at 0.7601 0.0000 0.3426; neighbours 5 V at 2.47–2.56 Å
Volume 232.9 Å³ per formula unit, formation energy -1.179 eV/atom

Sr3Ca5Mn8O22
Space group P1 (No. 1), 152 atoms in the conventional cell
Cell: a = 10.729 Å, b = 10.746 Å, c = 15.277 Å, α = 90.16 °, β = 90.02 °, γ = 90.39 °
Sr: neighbours 8 to 12 O at 2.38–3.39 Å
Ca: neighbours 6 to 12 O at 2.29–3.14 Å
Mn: neighbours 4 to 6 O at 1.80–2.33 Å
O: neighbours 2 Mn at 1.80–2.33 Å, 0 to 3 Sr at 2.38–3.39 Å, 0 to 4 Ca at 2.29–3.14 Å
Volume 440.4 Å³ per formula unit, formation energy -2.531 eV/atom

To do.
Give each line above that contains "Cell".

Result.
Cell: a = 5.319 Å, b = 8.734 Å, c = 4.094 Å
Cell: a = 7.649 Å, c = 5.283 Å
Cell: a = 5.655 Å, b = 9.337 Å, c = 9.973 Å, β = 97.01 °
Cell: a = 17.339 Å, b = 3.274 Å, c = 8.462 Å, β = 104.14 °
Cell: a = 10.729 Å, b = 10.746 Å, c = 15.277 Å, α = 90.16 °, β = 90.02 °, γ = 90.39 °